New Features? Better Weed Them Out

Written By Dennis Crane

“The more features, the better,” you may think when developing your fabulous product.

Endlessly adding new features makes your application look more solid and professional, allows you to raise the license fees, creates the impression that you never stop improving your product, and, sure enough, demonstrates your customer-oriented approach.

You are trying to make your existing and prospective users happy, and isn’t that great?

You have probably received quite a few requests like “add this feature, and I will surely buy your product” before.

The Price You Pay

Let’s take a closer look at the price you pay for trying to make everybody happy by stuffing your app with as much functionality as you can.

The side effects vary and are certainly something to think about.

When adding lots of new features, you cannot dedicate sufficient efforts and resources

It takes a lot of time and money to develop, design, test, optimize, and refine each new feature. Oftentimes, you produce bloatware with tons of features, none of which works perfectly. As a result, customers start to perceive your product as an aggregate of mediocre solutions. What do you want to create — a heavy-footed Softzilla that is nearly impossible to tame, or a highly specialized critter that will be admired for the preciseness and elegance with which it does its work?

If your product loses its focus

That is, you cannot describe its purpose in one sentence, it will be the notorious Jack of all trades, master of none. If you try to put all its great features into an advertising slogan, a description, or a press release, it will be very difficult to position your product in the market.Depositphotos_72590743_m-2015 (1)

Naturally, you want to add new features, which could be appreciated by users working in other professional areas. You may believe that this approach will create demand for your product in different user groups who need to solve different problems.

However, there is a risk that none of these user groups will consider your product as a professional tool made especially for solving their specific problems. Most likely, both users and reviewers will think that your product is a general solution which, among other things, might help them solve some problems in their professional areas.

Marketing such products “for everybody” takes a lot of resources and efforts. Are you sure that you can effectively promote such solutions in a dozen niches at the same time?

Adding each new feature usually involves writing hundreds of lines of code

It also means that you have to “betray” your existing architecture and change some already-tested code fragments. In rare cases, you can do that without introducing any new bugs. Sometimes, you are lucky and the bug is located in the code associated with the new feature. Unfortunately, bugs tend to magically appear in other parts of your application, which had already been thoroughly tested and proven in real life. You probably hate bugs, don’t you?

The high probability of introducing bugs when adding new functionality

You have to do regression and integration testing before each release. The scope and complexity of the tests increase from build to build, and that increase is not linear. Writing new unit tests, inventing new test cases, hiring new testers — that’s the price you pay for adding all the “cool” and “useful” features. Is this price always worth the effect?

If you add a feature, it will be nearly impossible to get rid of it

Even if only a few users like it, they will not allow you to remove it. On the contrary, they will probably demand that you improve or extend it. Your technical support team will have to handle their unending requests and complaints. The requested improvement is not going to attract more users to this feature, but it will still be hard to deal with the demands without hurting your customers’ feelings by refusals. Maybe you shouldn’t suggest to users that you can provide the perfect solution for everybody if you cannot actually do it?

In most cases, the new feature will require a new button on your toolbar

Which already looks like a gigantic showcase, or a new item in your lengthy menu. Do you really want to create an “all-inclusive” user interface? Well, it’s your call.

The page is interrupted here by a data listing:
/*
Crystal structures (computed, ±0.05 eV/atom)

### Li5CuHO4
Space group Pnma (No. 62), 88 atoms in the conventional cell
Cell: a = 8.779 Å, b = 8.734 Å, c = 10.461 Å
Li ×8 at 0.4821 0.5826 0.2978
Li ×8 at 0.5721 0.0658 0.0703
Li ×4 at 0.5747 0.7500 0.0761
Li ×4 at 0.6157 0.2500 0.5189
Li ×8 at 0.6050 0.5706 0.5131
Li ×8 at 0.7044 0.5868 0.8864
Cu ×4 at 0.5208 0.2500 0.2768
Cu ×4 at 0.7142 0.2500 0.8758
H ×8 at 0.7296 0.5655 0.1921
O ×4 at 0.5560 0.7500 0.8869
O ×8 at 0.5777 0.4122 0.3808
O ×8 at 0.5768 0.4121 0.8803
O ×4 at 0.5786 0.7500 0.3938
O ×8 at 0.7414 0.0659 0.6034
Volume 100.3 Å³ per formula unit, formation energy -1.692 eV/atom

### Li9Cu2H4O8
Space group Pmn2_1 (No. 31), 46 atoms in the conventional cell
Cell: a = 7.175 Å, b = 5.922 Å, c = 10.254 Å
Li ×2 at 0.5000 0.2880 0.0280
Li ×2 at 0.0000 0.1932 0.7791
Li ×4 at 0.7413 0.4590 0.8346
Li ×2 at 0.5000 0.6896 0.5608
Li ×2 at 0.0000 0.6638 0.7472
Li ×2 at 0.0000 0.8611 0.2591
Li ×4 at 0.7454 0.9429 0.6571
Cu ×2 at 0.0000 0.2209 0.4824
Cu ×2 at 0.0000 0.7492 0.9940
H ×4 at 0.7415 0.5122 0.0981
H ×4 at 0.7260 0.9425 0.4031
O ×4 at 0.2764 0.3853 0.1554
O ×2 at 0.5000 0.5086 0.3982
O ×2 at 0.5000 0.5223 0.9028
O ×4 at 0.7562 0.8805 0.3190
O ×2 at 0.5000 0.9879 0.1023
O ×2 at 0.5000 0.0009 0.5922
Volume 217.9 Å³ per formula unit, formation energy -1.605 eV/atom

### LiCu2H2P3O10
Space group P-1 (No. 2), 36 atoms in the conventional cell
Cell: a = 7.641 Å, b = 7.669 Å, c = 8.718 Å, α = 69.16 °, β = 75.71 °, γ = 67.42 °
Li ×2 at 0.6747 0.9019 0.6717
Cu ×2 at 0.3247 0.4417 0.0414
Cu ×2 at 0.5104 0.6535 0.5422
P ×2 at 0.2871 0.8595 0.9295
P ×2 at 0.7418 0.2515 0.7083
P ×2 at 0.1458 0.2216 0.6550
H ×2 at 0.9765 0.7336 0.8442
H ×2 at 0.9814 0.6055 0.7391
O ×2 at 0.8953 0.7093 0.7900
O ×2 at 0.4956 0.8194 0.8674
O ×2 at 0.7528 0.1100 0.8920
O ×2 at 0.1987 0.7152 0.9314
O ×2 at 0.6561 0.4607 0.7121
O ×2 at 0.9563 0.1978 0.6281
O ×2 at 0.1692 0.0751 0.8399
O ×2 at 0.6979 0.8653 0.4629
O ×2 at 0.1135 0.4203 0.6615
O ×2 at 0.6452 0.1768 0.6276
Volume 218.6 Å³ per formula unit, formation energy -1.935 eV/atom

### LiCu2H8P3O13
Space group P-1 (No. 2), 54 atoms in the conventional cell
Cell: a = 7.275 Å, b = 8.423 Å, c = 9.914 Å, α = 90.85 °, β = 105.17 °, γ = 107.25 °
Li ×2 at 0.6214 0.7425 0.6132
Cu ×2 at 0.1901 0.6226 0.9397
Cu ×2 at 0.5883 0.9629 0.8525
P ×2 at 0.0593 0.9438 0.8243
P ×2 at 0.2832 0.2775 0.9537
P ×2 at 0.1971 0.1966 0.6583
H ×2 at 0.0184 0.4288 0.6588
H ×2 at 0.2597 0.7967 0.5342
H ×2 at 0.2568 0.6711 0.6397
H ×2 at 0.0899 0.4451 0.3218
H ×2 at 0.2271 0.8481 0.2936
H ×2 at 0.4449 0.8332 0.3328
H ×2 at 0.3250 0.4574 0.2134
H ×2 at 0.5456 0.4283 0.6501
O ×2 at 0.1736 0.8470 0.9139
O ×2 at 0.0433 0.5437 0.6947
O ×2 at 0.0038 0.7823 0.3930
O ×2 at 0.0871 0.1179 0.9110
O ×2 at 0.3480 0.7443 0.5938
O ×2 at 0.3188 0.3153 0.8032
O ×2 at 0.1784 0.0154 0.7103
O ×2 at 0.5466 0.7725 0.9586
O ×2 at 0.3401 0.8527 0.2575
O ×2 at 0.2373 0.4200 0.0123
O ×2 at 0.3400 0.2284 0.5710
O ×2 at 0.1566 0.1278 0.2442
O ×2 at 0.3524 0.4652 0.3151
Volume 278.6 Å³ per formula unit, formation energy -1.649 eV/atom

---

Crystal structure (±5 kJ/mol per atom)

### RbLiCu2H3S2O10
Space group P1 (No. 1), 19 atoms in the conventional cell
Cell: a = 5.046 Å, b = 5.498 Å, c = 8.480 Å, α = 91.82 °, β = 97.76 °, γ = 101.69 °
Rb ×1 at 0.8013 0.4307 0.4524; neighbours 9 O at 2.81–3.48 Å
Li ×1 at 0.3389 0.9065 0.5481; neighbours 4 O at 1.83–2.06 Å
Cu ×1 at 0.5441 0.0087 0.0085; neighbours 5 O at 1.91–2.27 Å
*/

Finally, when thinking about adding a new feature, just give a straight answer to this question: “Is anybody actually going to use this feature, except for the two users who asked about it in the last three years?”

How to Get Rid of Features

Developing a product without making it worse is an art. Well, maybe not an art but a craft, though a difficult one.

Below, you can find some tips on how to achieve balance and harmony when adding new features to your product, while keeping it focused, simple, and efficient.


Brainstorm: Can we remove any features or items from our product?

Once a year, get your team members together for one hour, ask them this question, and simply write down all answers without criticizing or discussing them. After that, briefly discuss each answer, asking its author to explain why the feature should be removed. You will learn a lot of new things about your product — and about your team, too.

During our last brainstorming session, we wrote down some thirty answers. After a while, we removed about ten features from our application or buried them deep in the user interface. Nothing has changed for the worse from doing that!

Gently switch off some functionality

If you have doubts about discarding a feature, simply remove its explicit calling from the main user interface (for example, by removing the respective item from the menu) while keeping the implicit calling (for example, via hotkeys).

Alternatively, you can bury the unwanted feature in a dialog somewhere deep in the user interface. If any users ask you how to access that feature, just give them the necessary hotkeys or the secret path to the dialog; possibly, you were too hasty in hiding the feature and should bring it back? If you get no inquiries about the hidden feature over several months, it means that your decision was right.

Analyze users’ wishes and actions

Communicating with your users over a long period and performing a simple analysis of what and how they do is what you usually need to do to clearly see which features of your product are used, and which are not. When you understand that, gently switch off unwanted functionality and see what happens.

Learn to say “no” to users

The sad truth of life is that you cannot make everybody happy. Learn to say “no” to your users if their wishes are not compatible with your plans. Sometimes, you should not leave even a shred of hope that the requested feature will ever be implemented. It is better to plainly reject a request at once rather than to give a hope and then slowly kill it. If you feel like the requested feature is excessive, just say no.

Moving some features to a separate product or an extension

Sometimes you can remove unwanted features from your application and implement that functionality in a specialized product or plugin, which you can market and sell separately from your main product. In especially successful cases, you can even develop a whole product line from such scrapped features.

Based on our experience of communicating with many vendors, we can assure you that you can increase your sales and profits by smartly dividing your product into multiple editions, extensions, and companion products. That’s a fact, not a wild guess.


Plan and Control – That’s the Only Way to Avoid the Trap

Pasted in at this point: a table of results
## Relaxed crystal structures (computed, ±1.2 kcal/mol per atom)

### He
Space group P6/mmm (No. 191), 1 atoms in the conventional cell
Cell: a = 2.961 Å, c = 2.835 Å
He ×1 at 0.0000 0.0000 0.0000
Volume 21.5 Å³ per formula unit, formation energy 0 kcal/mol

---

### Hf
Space group P6/mmm (No. 191), 3 atoms in the conventional cell
Cell: a = 4.966 Å, c = 3.095 Å
Hf ×2 at 0.6667 0.3333 0.5000; neighbours 17 Hf at 2.87–4.22 Å
Hf ×1 at 0.0000 0.0000 0.0000; neighbours 14 Hf at 3.09–3.26 Å
Volume 22.0 Å³ per formula unit, formation energy 1 kcal/mol

---

### Hf2Hg
Space group I4/mmm (No. 139), 6 atoms in the conventional cell
Cell: a = 3.313 Å, c = 11.594 Å
Hf ×4 at 0.0000 0.0000 0.6645; neighbours 4 Hg at 3.02 Å, 9 Hf at 3.07–3.81 Å
Hg ×2 at 0.5000 0.5000 0.5000; neighbours 8 Hf at 3.02 Å
Volume 63.6 Å³ per formula unit, formation energy -18 kcal/mol

---

### LiHfHg2
Space group P4/mmm (No. 123), 4 atoms in the conventional cell
Cell: a = 4.878 Å, c = 3.271 Å
Li ×1 at 0.5000 0.5000 0.0000; neighbours 8 Hg at 2.94 Å, 4 Hf at 3.45 Å
Hf ×1 at 0.0000 0.0000 0.0000; neighbours 8 Hg at 2.94 Å, 2 Hf at 3.27 Å, 4 Li at 3.45 Å
Hg ×2 at 0.0000 0.5000 0.5000; neighbours 4 Li at 2.94 Å, 4 Hf at 2.94 Å, 2 Hg at 3.27 Å
Volume 77.8 Å³ per formula unit, formation energy -28 kcal/mol

---

### HgHfO3
Space group R32 (No. 155), 15 atoms in the conventional cell
Cell: a = 5.413 Å, c = 7.707 Å
Hf ×3 at 0.3333 0.6667 0.1667; neighbours 6 O at 2.08 Å
Hg ×3 at 0.6667 0.3333 0.3333; neighbours 3 O at 2.20 Å
O ×9 at 0.0000 0.4067 0.0000; neighbours 2 Hf at 2.08 Å, 1 Hg at 2.20 Å
Volume 65.2 Å³ per formula unit, formation energy -268 kcal/mol

---

### Hf2ReHg
Space group Imm2 (No. 44), 8 atoms in the conventional cell
Cell: a = 3.437 Å, b = 4.614 Å, c = 9.599 Å
Hf ×2 at 0.0000 0.5000 0.9789; neighbours 4 Re at 2.74–3.52 Å, 4 Hg at 2.90 Å, 6 Hf at 3.11–3.44 Å
Hf ×2 at 0.5000 0.5000 0.2490; neighbours 4 Re at 2.88 Å, 4 Hg at 3.09–3.21 Å, 6 Hf at 3.11–3.44 Å
Re ×2 at 0.0000 0.0000 0.2562; neighbours 8 Hf at 2.74–3.52 Å, 4 Hg at 2.88–3.40 Å, 2 Re at 3.44 Å
Hg ×2 at 0.5000 0.0000 0.0160; neighbours 4 Re at 2.88–3.40 Å, 8 Hf at 2.90–3.21 Å
Volume 76.1 Å³ per formula unit, formation energy -5 kcal/mol


## Relaxed crystal structure (±0.05 eV/atom)

ScHfHg2
Space group Amm2 (No. 38), 8 atoms in the conventional cell
Cell: a = 4.522 Å, b = 3.348 Å, c = 11.136 Å
Hf ×2 at 0.5000 0.5000 0.2119
Sc ×2 at 0.0000 0.0000 0.0362
Hg ×2 at 0.5000 0.5000 0.9564
Hg ×2 at 0.0000 0.0000 0.2954
Volume 84.3 Å³ per formula unit, formation energy -0.326 eV/atom

* * *

## Crystal structures (calculated, from a machine-learned potential, ±0.05 eV per atom)

### Pm3Y
Space group P6_3/mmc (No. 194), 8 atoms in the conventional cell
Cell: a = 7.254 Å, c = 5.805 Å
Pm ×6 at 0.3336 0.1668 0.7500; neighbours 4 Y at 3.58–3.63 Å, 8 Pm at 3.58–3.63 Å
Y ×2 at 0.6667 0.3333 0.2500; neighbours 12 Pm at 3.58–3.63 Å
Volume 132.3 Å³ per formula unit, formation energy 0.14 eV per formula unit

### K4S10O15
Space group Pbcn (No. 60), 116 atoms in the conventional cell
Cell: a = 20.127 Å, b = 8.761 Å, c = 11.846 Å
K ×8 at 0.2718 0.7526 0.4708; neighbours 8 O at 2.74–3.41 Å, 3 S at 3.38–3.99 Å
K ×8 at 0.3963 0.8915 0.1592; neighbours 10 O at 2.60–3.51 Å, 1 S at 3.71 Å
S ×8 at 0.0817 0.9365 0.9750; neighbours 2 S at 2.05–2.12 Å, 1 K at 3.38 Å
S ×8 at 0.0703 0.9754 0.1444; neighbours 2 S at 2.03 Å, 1 K at 3.71 Å
S ×8 at 0.1471 0.8678 0.2227; neighbours 2 S at 2.03–2.11 Å, 2 K at 3.56–3.99 Å

As you can see, adding new features is not always good.

By zealously implementing more and more functionality, you can harm both your product and your business.

Adding more features to your application increases the complexity of its user interface and code, and, consequently, its testing, supporting, and integrating costs. Besides, your efforts to bring the product with new functionality to new markets will make it less focused and increase its marketing costs. Please note that it might be nearly impossible to get rid of unpopular and flawed features. That’s because doing that will annoy the rare users who like those features and want to continue using them.

Nonetheless, it is obvious that an application evolves mostly by getting new functionality. That’s the natural life cycle of any software product. Do not go with the flow when developing your application. Instead, carefully plan and constantly control its development, keeping in mind the potential problems.

When developing a product, always look for a balanced solution: Be sensible when it comes to adding new features, and don’t be afraid to get rid of unnecessary ones.

How About Superfluous Features in Your Products?

You have probably fallen into this trap at least once when you added some features and later regretted doing it. If you have firsthand experience, how exactly did the unnecessary functionality got into your product? Did you understand that it was a mistake to add it? Did you succeed in fixing that mistake? We’d love to hear about it in the comments below.